**Request**
Write out the line below that has "(No. 8),".

**Material**
/*
# Crystal structure (calculated, ±0.7 kcal/mol per atom)

### MgIn2Nb2O8
Space group P1 (No. 1), 13 atoms in the conventional cell
Cell: a = 5.210 Å, b = 5.306 Å, c = 6.606 Å, α = 89.95 °, β = 84.42 °, γ = 81.28 °
Mg ×1 at 0.6728 0.0223 0.6323; neighbours 4 O at 1.98–2.09 Å
Nb ×1 at 0.0321 0.2537 0.8716; neighbours 6 O at 1.83–2.15 Å
Nb ×1 at 0.9738 0.7728 0.1634; neighbours 6 O at 1.86–2.11 Å
In ×1 at 0.4487 0.3000 0.2076; neighbours 5 O at 2.13–2.21 Å
In ×1 at 0.4230 0.6145 0.6725; neighbours 4 O at 2.20–2.60 Å
O ×1 at 0.1700 0.5968 0.3531; neighbours 1 Nb at 1.86 Å, 2 In at 2.13–2.60 Å
O ×1 at 0.7079 0.9960 0.3244; neighbours 1 Nb at 1.92 Å, 1 Mg at 2.03 Å, 1 In at 2.14 Å
O ×1 at 0.7997 0.3467 0.6834; neighbours 1 Nb at 1.83 Å, 1 Mg at 1.98 Å, 1 In at 2.25 Å
O ×1 at 0.3137 0.2118 0.6674; neighbours 1 Nb at 1.88 Å, 1 Mg at 1.98 Å, 1 In at 2.29 Å
O ×1 at 0.2411 0.5169 0.9718; neighbours 2 Nb at 2.04–2.11 Å, 2 In at 2.20 Å
O ×1 at 0.8735 0.9335 0.8879; neighbours 2 Nb at 2.00–2.09 Å, 1 Mg at 2.09 Å
O ×1 at 0.7767 0.4787 0.0999; neighbours 2 Nb at 2.06–2.15 Å, 1 In at 2.14 Å
O ×1 at 0.2045 0.0436 0.1104; neighbours 2 Nb at 2.02–2.12 Å, 1 In at 2.14 Å
Volume 179.6 Å³ per formula unit, formation energy -692 kcal/mol


## Crystal structures (computed, from a machine-learned potential, ±1.2 kcal/mol per atom)

### LiV6O11F
Space group Cm (No. 8), 38 atoms in the conventional cell
Cell: a = 7.724 Å, b = 6.286 Å, c = 8.547 Å, β = 91.95 °
Li ×2 at 0.2043 0.5000 0.6195; neighbours 4 O at 1.65–1.94 Å
V ×2 at 0.4774 0.5000 0.0147; neighbours 5 O at 1.65–2.04 Å, 1 F at 2.05 Å, 1 V at 2.72 Å
V ×2 at 0.5151 0.5000 0.3326; neighbours 6 O at 1.85–2.04 Å, 2 V at 2.72–2.85 Å
V ×2 at 0.5143 0.5000 0.6656; neighbours 5 O at 1.82–2.21 Å, 1 F at 1.95 Å, 1 V at 2.85 Å
V ×2 at 0.9183 0.5000 0.1657; neighbours 5 O at 1.76–1.94 Å, 1 V at 2.86 Å
V ×2 at 0.0719 0.5000 0.8507; neighbours 5 O at 1.78–1.97 Å
V ×2 at 0.9216 0.5000 0.5006; neighbours 5 O at 1.70–1.98 Å, 1 V at 2.86 Å
O ×2 at 0.3341 0.5000 0.1537; neighbours 2 V at 1.65–2.04 Å
O ×2 at 0.3643 0.5000 0.4961; neighbours 1 Li at 1.65 Å, 2 V at 1.82–1.85 Å
O ×2 at 0.3014 0.5000 0.8324; neighbours 3 V at 1.78–2.21 Å, 1 Li at 1.94 Å
O ×4 at 0.9983 0.6897 0.0048; neighbours 3 V at 1.88–1.96 Å
O ×4 at 0.9845 0.6878 0.3340; neighbours 3 V at 1.92–1.98 Å
O ×4 at 0.0166 0.6853 0.6701; neighbours 1 Li at 1.92 Å, 3 V at 1.97 Å
O ×2 at 0.6905 0.5000 0.1627; neighbours 3 V at 1.76–2.04 Å
O ×2 at 0.7013 0.5000 0.5072; neighbours 3 V at 1.70–2.04 Å
F ×2 at 0.6663 0.5000 0.8519; neighbours 2 V at 1.95–2.05 Å
Volume 207.3 Å³ per formula unit, formation energy −1064 kcal/mol

---

### Fe10O9F11
Space group Pm (No. 6), 30 atoms in the conventional cell
Cell: a = 4.619 Å, b = 15.233 Å, c = 4.636 Å, β = 92.99 °
Fe ×2 at 0.0111 0.8985 0.0123; neighbours 2 O at 1.88–1.90 Å, 4 F at 2.02 Å
Fe ×2 at 0.9651 0.3077 0.9869; neighbours 2 O at 1.85–1.87 Å, 4 F at 2.01–2.09 Å
Fe ×1 at 0.9493 0.5000 0.0033; neighbours 3 O at 1.87–1.90 Å, 3 F at 2.01–2.17 Å
Fe ×1 at 0.5057 0.0000 0.5074; neighbours 4 O at 1.99 Å, 2 F at 2.05 Å
Fe ×2 at 0.5380 0.3983 0.4921; neighbours 3 O at 1.89 Å, 3 F at 2.09–2.15 Å
Fe ×2 at 0.5141 0.1912 0.5218; neighbours 3 O at 1.89–1.93 Å, 3 F at 2.06–2.18 Å
O ×2 at 0.7979 0.3996 0.1871; neighbours 3 Fe at 1.87–1.90 Å
O ×2 at 0.7121 0.9018 0.7151; neighbours 3 Fe at 1.89–1.99 Å
O ×2 at 0.6886 0.2966 0.6846; neighbours 3 Fe at 1.85–1.93 Å
O ×1 at 0.6893 0.5000 0.6811; neighbours 3 Fe at 1.87–1.89 Å
*/

**Reply**
Space group Cm (No. 8), 38 atoms in the conventional cell